Friday, October 24, 2008

It's The Weekend!!!!

I don't know why, but I am excited about the weekend this week!!! We have the usual soccer game Saturday morning, and Sunday is Valentina's Christian Blessing. Cameo has bought her a precious dress and was going to look for shoes today. The girls went shopping again!!! We have all gone shopping every afternoon this week. Trying to find something to wear on Sunday. Trina is the only one that is still going to be naked!!!!! I decided I needed some time alone and that I needed to clean my place. Papa is working today, and I have the trailer all to myself this afternoon!!!!!!!

The weather is beautiful this afternoon. It was really foggy this morning, maybe that is why Trina is fighting a manic spell, maybe not. She will be ok. At least it is nice to know that she will be ok. When she was first diagnosed with Bi-Polar, it was harder because we did not have the times in the past to know that it was temporary and that she needed to ride it out, and now we do. It is still hard for her and us too that love her. I thank God everyday for the medication she is on, and that it is working for her. It was not easy finding the right meds, and I am grateful that she did not give up when the first ones did not work, but kept trying new ones.

Cameo is feeling better also. She said yesterday she is feeling great. I am thankful for that. It is hard when they are both down. Trina needs more people when she is down/manic. Cameo withdraws from us all and wants to be all alone with her thoughts.

This weather has me thinking alot about my parents. It is the time of my Dad's birthday, and my parents anniversary. I was born on their 15th anniversary. So since my dad died, my birthday was always kinda sad. We always use to celebrate together. After Daddy died, I would try and spend it with mom, so she would feel better. The last year or two, she did not remember dates, so it was not as important

Wow, I guess I am like Trina today, Debbie Downer. Not really. I guess I am just thinking how really blessed we are. We are a family, and we help each other get through rough times. And then enjoy when we are all up!!! The girls are always there for me when I need a pick-me-up too.

I am so happy that we have our Valentina home this year. A year ago, we were still waiting to go and pick her up, and now she is home and making us laugh every day so much. Asa and Valentina together are hilarious. Valentina walked over to Asa this morning and hugged him a long time. He hugged her back, looked at her and gave her such a gentle kiss. Ohhhh. What is there to be sad about then!!!

We are blessed and life is good!!!!!!!!!!!


Mandy said...

You are such an awesome mom and beya! I love your life is good. It certainly is. Have a fantastic weekend!

Trina G. said...

Next comes a data listing. The page continues afterwards.
____________
# Relaxed crystal structure (computed, ±0.03 eV per atom)

### Rb2HgInCl6
Space group Fm-3m (No. 225), 40 atoms in the conventional cell
Cell: a = 10.544 Å
Rb ×8 at 0.2500 0.2500 0.2500; neighbours 12 Cl at 3.73 Å
In ×4 at 0.5000 0.0000 0.0000; neighbours 6 Cl at 2.52 Å
Hg ×4 at 0.0000 0.0000 0.0000; neighbours 6 Cl at 2.75 Å
Cl ×24 at 0.7388 0.0000 0.0000; neighbours 1 In at 2.52 Å, 1 Hg at 2.75 Å, 4 Rb at 3.73 Å
Volume 293.1 Å³ per formula unit, formation energy −15.15 eV per formula unit
____________
(end of the data)

great post Mom. You are amazing. Hang in there.

We all have each other.

Grama said...

You are amazing and I am proud to know you. Your daughters are amazing too. I have such a hard time remembering they have these emotional roller coaster rides since I never see them or hear them complain. You are all strong women and I know you will teach that to Valentina so I am sure she will be both strong and gentle .

I love you all

Unknown said...

I love your posts! You are such a positive person and so so stong, Your family is truly fortunate to have you in their lives. If we could all be more like you life would be a wonderful wonderful place.
Have a great weekend, and thanks for sharing your family with all of us.

Candy said...

Trina NAKED at the Christian Blessing...well that ought to be a good show...better go buy a FLIP so we can all see how that turns out...HAHA...Just about one year ago...we were getting to meet you at the WESTIN...SO CRAZY a year has gone by


Type (little) a aka Michele said...

My dad's birthday was August 24, and mine is August 26th. We always celebrated together, and I don't even like celebrating my birthday anymore.

Have fun tomorrow. And tell Trina that everyone will be looking at Valentina, so it won't matter what she wears LOL

Tracey said...

You are such a great mama and Beya! I am so glad that Cameo and Trina have you! I know that Miss Trina will be a-ok and I can't wait to see pics of the whole family at Miss V's blessing!